Write out the line further down that has "0.7882; neighbours".

~~~
# Crystal structures (calculated, machine-learned potential, ±0.03 eV/atom)

### MgMn4Si8O22
Space group P1 (No. 1), 35 atoms in the conventional cell
Cell: a = 7.047 Å, b = 7.534 Å, c = 8.575 Å, α = 97.03 °, β = 102.17 °, γ = 108.87 °
Mg ×1 at 0.8478 0.2434 0.8566; neighbours 5 O at 1.90–2.19 Å
Mn ×1 at 0.1447 0.3421 0.6207; neighbours 5 O at 2.03–2.26 Å
Mn ×1 at 0.6315 0.3788 0.5992; neighbours 5 O at 2.06–2.22 Å
Mn ×1 at 0.3504 0.6251 0.3969; neighbours 5 O at 1.82–2.17 Å
Mn ×1 at 0.8897 0.6167 0.3793; neighbours 5 O at 1.83–2.34 Å
Si ×1 at 0.7737 0.6201 0.9743; neighbours 4 O at 1.59–1.64 Å
Si ×1 at 0.0480 0.7906 0.7588; neighbours 4 O at 1.61–1.64 Å
Si ×1 at 0.4775 0.7719 0.7882; neighbours 4 O at 1.60–1.65 Å
Si ×1 at 0.2191 0.0209 0.3887; neighbours 4 O at 1.61–1.64 Å
Si ×1 at 0.7639 0.9674 0.5989; neighbours 4 O at 1.58–1.68 Å
Si ×1 at 0.5253 0.2274 0.2093; neighbours 4 O at 1.61–1.63 Å
Si ×1 at 0.9518 0.2133 0.2323; neighbours 4 O at 1.60–1.63 Å
Si ×1 at 0.2480 0.3976 0.0393; neighbours 4 O at 1.59–1.70 Å
O ×1 at 0.1461 0.4078 0.8582; neighbours 1 Si at 1.59 Å, 1 Mn at 2.03 Å, 1 Mg at 2.06 Å
O ×1 at 0.5828 0.7028 0.9424; neighbours 2 Si at 1.60–1.64 Å
O ×1 at 0.7040 0.4176 0.8498; neighbours 1 Si at 1.61 Å, 1 Mg at 1.90 Å, 1 Mn at 2.06 Å
O ×1 at 0.9594 0.7697 0.9164; neighbours 2 Si at 1.61–1.64 Å
O ×1 at 0.2957 0.8445 0.8175; neighbours 2 Si at 1.60 Å
O ×1 at 0.6547 0.9585 0.7551; neighbours 2 Si at 1.65–1.68 Å, 1 Mg at 2.09 Å
O ×1 at 0.4009 0.6031 0.6257; neighbours 1 Si at 1.63 Å, 2 Mn at 1.96–2.19 Å
O ×1 at 0.3267 0.1930 0.5462; neighbours 1 Si at 1.61 Å, 2 Mn at 2.07–2.10 Å
O ×1 at 0.8122 0.1901 0.5932; neighbours 1 Si at 1.61 Å, 1 Mg at 2.19 Å, 2 Mn at 2.20 Å
O ×1 at 0.9936 0.9627 0.6814; neighbours 2 Si at 1.64 Å
O ×1 at 0.9320 0.6039 0.6098; neighbours 1 Si at 1.63 Å, 2 Mn at 1.96–2.22 Å
O ×1 at 0.0755 0.4107 0.3703; neighbours 1 Si at 1.63 Å, 3 Mn at 2.03–2.34 Å
O ×1 at 0.9961 0.0378 0.3027; neighbours 2 Si at 1.61–1.64 Å
O ×1 at 0.1685 0.8055 0.4229; neighbours 1 Si at 1.62 Å, 2 Mn at 1.94–2.17 Å
O ×1 at 0.6311 0.7986 0.4463; neighbours 1 Si at 1.58 Å, 1 Mn at 1.91 Å
O ×1 at 0.6285 0.4135 0.3590; neighbours 1 Si at 1.63 Å, 2 Mn at 1.93–2.10 Å
O ×1 at 0.3661 0.0555 0.2646; neighbours 2 Si at 1.61 Å
O ×1 at 0.7056 0.1589 0.1662; neighbours 2 Si at 1.60 Å
O ×1 at 0.0306 0.2396 0.0687; neighbours 2 Si at 1.63–1.70 Å, 1 Mg at 2.00 Å
O ×1 at 0.3231 0.5840 0.1789; neighbours 1 Si at 1.59 Å, 1 Mn at 1.82 Å
O ×1 at 0.4072 0.2827 0.0513; neighbours 2 Si at 1.61 Å
O ×1 at 0.8402 0.6024 0.1589; neighbours 1 Si at 1.59 Å, 1 Mn at 1.83 Å
Volume 412.1 Å³ per formula unit, formation energy -2.845 eV/atom

### MgMn4Si8O22
Space group P1 (No. 1), 35 atoms in the conventional cell
Cell: a = 6.967 Å, b = 7.463 Å, c = 8.587 Å, α = 101.33 °, β = 102.05 °, γ = 105.75 °
Mg ×1 at 0.5852 0.8124 0.2007; neighbours 6 O at 2.01–2.40 Å
Mn ×1 at 0.1545 0.3459 0.6280; neighbours 5 O at 1.94–2.31 Å
Mn ×1 at 0.6623 0.3844 0.6180; neighbours 6 O at 1.84–2.70 Å
Mn ×1 at 0.3671 0.6163 0.4110; neighbours 6 O at 1.86–2.68 Å
Mn ×1 at 0.9012 0.6266 0.3978; neighbours 6 O at 2.03–2.57 Å
Si ×1 at 0.7686 0.6403 0.9795; neighbours 4 O at 1.59–1.68 Å
Si ×1 at 0.0405 0.7919 0.7858; neighbours 4 O at 1.59–1.63 Å
Si ×1 at 0.4791 0.8008 0.7873; neighbours 4 O at 1.59–1.63 Å
Si ×1 at 0.2604 0.0176 0.3960; neighbours 4 O at 1.59–1.66 Å
Si ×1 at 0.7682 0.9881 0.6155; neighbours 4 O at 1.59–1.66 Å
Si ×1 at 0.5400 0.2131 0.2270; neighbours 4 O at 1.59–1.65 Å
~~~

Si ×1 at 0.4775 0.7719 0.7882; neighbours 4 O at 1.60–1.65 Å